Input:
## Geometry (computed, gas phase, Å, at the energy minimum)

15
C4H7F2NO
O -0.2875 0.3676 0.7240
C 0.2151 2.2783 -0.5206
C 0.4749 0.8232 -0.2948
H 0.8389 2.6619 -1.3218
C -0.8353 -1.9237 0.1530
F -0.6559 -3.1913 0.6094
C -0.1058 -0.9927 1.0905
N 1.2653 0.0476 -0.9132
F -2.1671 -1.6652 0.1865
H 0.9496 -1.2546 1.0957
H 0.4134 2.8324 0.3944
H -0.5375 -1.0976 2.0820
H -0.4972 -1.8691 -0.8771
H -0.8331 2.4251 -0.7744
H 1.7622 0.5581 -1.6336

Structure: CC(=N)OCC(F)F

36
C15H18N2O
H -2.5259 1.3482 0.2239
C -2.2874 -3.1891 -0.1836
H -2.6843 -1.6847 -1.6766
C 2.6282 1.8409 0.1020
C -0.9212 0.7243 1.0365
C 0.6513 1.9109 -1.3150
N -2.6187 -0.7470 0.1692
H -0.3785 -2.8544 -1.1128
H 4.2840 1.7399 1.4866
H -0.2980 -3.8839 0.3050
H -2.6738 -3.4596 0.8039
C -2.9744 -1.9088 -0.6472
H 0.6538 -1.5933 0.7238
H -2.5334 -4.0099 -0.8593
C 3.4037 2.3172 -0.9810
N 2.5591 1.1400 2.4081
C 1.2271 0.9249 2.2423
H 0.7074 0.5633 3.1213
O -1.7157 1.7812 0.5286
H 3.4031 2.9386 -3.0199
C 2.8141 2.5736 -2.1905
H -1.2236 0.5022 2.0708
H -0.4140 1.8013 -1.4370
C -0.7766 -2.9935 -0.1033
C 1.4258 2.3721 -2.3501
C -1.1660 -0.5457 0.2159
H -0.8484 -0.3538 -0.8144
C 3.2187 1.5743 1.3632
H 4.4641 2.4760 -0.8344
H -4.0583 -2.0199 -0.6330
C -0.4228 -1.7686 0.7374
H -2.9406 -0.9173 1.1191
C 1.2385 1.6203 -0.0561
H -0.7093 -1.9368 1.7818
H 0.9632 2.5968 -3.3012
C 0.5289 1.1201 1.0758

Structure: O[C@H](c1cncc2ccccc12)[C@H]1CCCCN1

To do:
Starting at the line with "0.9496 -1.2546", write out the rest of the lines before this.

Result:
H 0.9496 -1.2546 1.0957
H 0.4134 2.8324 0.3944
H -0.5375 -1.0976 2.0820
H -0.4972 -1.8691 -0.8771
H -0.8331 2.4251 -0.7744
H 1.7622 0.5581 -1.6336

Structure: CC(=N)OCC(F)F

36
C15H18N2O
H -2.5259 1.3482 0.2239
C -2.2874 -3.1891 -0.1836
H -2.6843 -1.6847 -1.6766
C 2.6282 1.8409 0.1020
C -0.9212 0.7243 1.0365
C 0.6513 1.9109 -1.3150
N -2.6187 -0.7470 0.1692
H -0.3785 -2.8544 -1.1128
H 4.2840 1.7399 1.4866
H -0.2980 -3.8839 0.3050
H -2.6738 -3.4596 0.8039
C -2.9744 -1.9088 -0.6472
H 0.6538 -1.5933 0.7238
H -2.5334 -4.0099 -0.8593
C 3.4037 2.3172 -0.9810
N 2.5591 1.1400 2.4081
C 1.2271 0.9249 2.2423
H 0.7074 0.5633 3.1213
O -1.7157 1.7812 0.5286
H 3.4031 2.9386 -3.0199
C 2.8141 2.5736 -2.1905
H -1.2236 0.5022 2.0708
H -0.4140 1.8013 -1.4370
C -0.7766 -2.9935 -0.1033
C 1.4258 2.3721 -2.3501
C -1.1660 -0.5457 0.2159
H -0.8484 -0.3538 -0.8144
C 3.2187 1.5743 1.3632
H 4.4641 2.4760 -0.8344
H -4.0583 -2.0199 -0.6330
C -0.4228 -1.7686 0.7374
H -2.9406 -0.9173 1.1191
C 1.2385 1.6203 -0.0561
H -0.7093 -1.9368 1.7818
H 0.9632 2.5968 -3.3012
C 0.5289 1.1201 1.0758

Structure: O[C@H](c1cncc2ccccc12)[C@H]1CCCCN1

Hi everyone
I've had tinnitus since around April/May I got diognosed professionally 2weeks ago although I already new I had it through Google. I suffer with severe chronic anxiety and a phobia of vomit (crazy I know) and for the last year the anxiety has been so horrific it's caused this tinnitus and it's another stress on my shoulders I can't handle. It comes and goes and it focuses on my right ear but travels to both and through my head I find when I'm really stressed or been crying or the time of the month my ears are worse does anyone else have it like this?
It gets so bad sometimes I actually get fluid in my ears which is 100x worse, so today I was just sitting on my phone and my head literally starts rumbling I can't really explain it other than its like thunder starting in my right ear and going through my head and it lasts about 10seconds and then my right ear is boiling hot and red. Now me being me and the worrier I am I do worry it may be something to do with my brain however it does start in my ear it literally feels like thunder shaking my head is this normal?
The normal symptoms I get are the high pitched ringing between ears, cracking sounds, silence hurts my ears and makes the sounds in my ears louder and every time I swallow they pop. I also get dizzy or un steady and just do t feel 'normal' or 'well' I'm praying this is normal for tinnitus sufferers otherwise I'll keep panicking and worrying more. I always find doctors are just so busy they don't have time to go in depth which is understandable but I just really need to know this is ok because I'm panicking so much. My right ear is currently on fire and I just don't feel right, I didn't sleep well last night and have bee tired today could this be a trigger because my ears were Ok yesterday they are never perfect but they didn't feel like they do today.
Someone please help me I'm so scared I'll have an aneurism or something terrible happen to me I'm hoping it's just my tinnitus.
Thank you so much and sorry for the long winded essay It's harder writing it all x
I've had tinnitus since around April/May I got diognosed professionally 2weeks ago although I already new I had it through Google. I suffer with severe chronic anxiety and a phobia of vomit (crazy I know) and for the last year the anxiety has been so horrific it's caused this tinnitus and it's another stress on my shoulders I can't handle. It comes and goes and it focuses on my right ear but travels to both and through my head I find when I'm really stressed or been crying or the time of the month my ears are worse does anyone else have it like this?
It gets so bad sometimes I actually get fluid in my ears which is 100x worse, so today I was just sitting on my phone and my head literally starts rumbling I can't really explain it other than its like thunder starting in my right ear and going through my head and it lasts about 10seconds and then my right ear is boiling hot and red. Now me being me and the worrier I am I do worry it may be something to do with my brain however it does start in my ear it literally feels like thunder shaking my head is this normal?
The normal symptoms I get are the high pitched ringing between ears, cracking sounds, silence hurts my ears and makes the sounds in my ears louder and every time I swallow they pop. I also get dizzy or un steady and just do t feel 'normal' or 'well' I'm praying this is normal for tinnitus sufferers otherwise I'll keep panicking and worrying more. I always find doctors are just so busy they don't have time to go in depth which is understandable but I just really need to know this is ok because I'm panicking so much. My right ear is currently on fire and I just don't feel right, I didn't sleep well last night and have bee tired today could this be a trigger because my ears were Ok yesterday they are never perfect but they didn't feel like they do today.
Someone please help me I'm so scared I'll have an aneurism or something terrible happen to me I'm hoping it's just my tinnitus.
Thank you so much and sorry for the long winded essay It's harder writing it all x